Sense and Sensibility 理智与情感 by Jane Austen 简.奥斯丁
Chapter 10第十章
Marianne's preserver, as Margaret, with more elegance than precision, styled Willoughby, called at the cottage early the next morning to make his personal enquiries. He was received by Mrs. Dashwood with more than politeness; with a kindness which Sir John's account of him and her own gratitude prompted; and every thing that passed during the visit tended to assure him of the sense, elegance, mutual affection, and domestic comfort of the family to whom accident had now introduced him. Of their personal charms he had not required a second interview to be convinced.玛丽安的救命恩人(这是玛格丽特对威洛比言过其实的 尊称),第二天一早即来登门问安。达什伍德太太对他的接 待不仅彬彬有礼,而且和蔼可亲,这是约翰爵士美言的结果 ,也出自她自己的感激之情。威洛比在拜访期间所见到的一 切,都使他确信:他意外结识的这家人通情达理,举止文雅 ,相亲相爱,安安逸逸。对于她们的妩媚动人,他无需进行 第二次访问,便深信不疑。
Miss Dashwood had a delicate complexion, regular features, and a remarkably pretty figure. Marianne was still handsomer. Her form, though not so correct as her sister's, in having the advantage of height, was more striking; and her face was so lovely, that when in the common cant of praise, she was called a beautiful girl, truth was less violently outraged than usually happens. Her skin was very brown, but, from its transparency, her complexion was uncommonly brilliant; her features were all good; her smile was sweet and attractive; and in her eyes, which were very dark, there was a life, a spirit, an eagerness, which could hardily be seen without delight. From Willoughby their expression was at first held back, by the embarrassment which the remembrance of his assistance created. But when this passed away, when her spirits became collected, when she saw that to the perfect good-breeding of the gentleman, he united frankness and vivacity, and above all, when she heard him declare, that of music and dancing he was passionately fond, she gave him such a look of approbation as secured the largest share of his discourse to herself for the rest of his stay.达什伍德小姐面色娇嫩,眉目清秀,身段袅娜。玛丽安 长得还要漂亮。她的身材虽说不及她姐姐来得匀称,但她个子高,显得更加惹人注目。她的面孔十分漂亮,若是用一般 的俗套来赞扬她,说她是个美丽的少女,倒不会像通常那样纯属阿谀逢迎,与事实相去甚远。她的皮肤黝黑,但是半透明似的,异常光润;她眉清目秀,微笑起来甜蜜蜜的,十分 迷人;她眼珠乌黑,机灵、神气、热切,谁见了都会喜爱。 但在一开始,她还不敢向威洛比传送秋波,因为一想起他抱 她回家的情形,就觉得十分难为情。当这种感觉消释了,当 情绪镇定下来,她看到他由于受到完美的绅士教养,显得既 坦率又活泼,尤其重要的是,她听他说,他酷爱音乐和舞蹈 ,这时,她向他投出了赞赏的目光。于是,他来访的后半段 时间,绝大部分是用来同她攀谈。
It was only necessary to mention any favourite amusement to engage her to talk. She could not be silent when such points were introduced, and she had neither shyness nor reserve in their discussion. They speedily discovered that their enjoyment of dancing and music was mutual, and that it arose from a general conformity of judgment in all that related to either. Encouraged by this to a further examination of his opinions, she proceeded to question him on the subject of books; her favourite authors were brought forward and dwelt upon with so rapturous a delight, that any young man of five and twenty must have been insensible indeed, not to become an immediate convert to the excellence of such works, however disregarded before. Their taste was strikingly alike. The same books, the same passages were idolized by each-- or if any difference appeared, any objection arose, it lasted no longer than till the force of her arguments and the brightness of her eyes could be displayed. He acquiesced in all her decisions, caught all her enthusiasm; and long before his visit concluded, they conversed with the familiarity of a long-established acquaintance.你要跟玛丽安搭话,只消提起一项她所喜爱的娱乐活动 就足够了。一触及这样的话题,她就沉默不住了,谈起话来 既不腼腆,也不顾忌。他们迅即发现,两人都爱好音乐和舞 蹈,而且这种爱好还起因于他们对两者完全一致的见解。为 此,玛丽安大受鼓舞,便想进一步考察一下他的观点。她问 起他的读书情况,搬出了她最喜爱的几位作家,而旦谈得眉 飞色舞。一个二十五岁的青年人不管以前多么漠视读书,如 今面对如此优秀的作品还不赶紧顶礼膜拜,那一定是个十足 的傻瓜。他们有着惊人相似的兴趣。两人崇拜相同的书籍、 相同的段落,即使出现差别和异议,只要经她一争辩,眼睛 一亮闪,也都烟消云散。凡是她所决定的,他都默认;凡是 她所热衷的,他都喜爱。早在访问结束之前,他们就像故友 重逢似的亲切交谈着。
"Well, Marianne," said Elinor, as soon as he had left them, "for one morning I think you have done pretty well. You have already ascertained Mr. Willoughby's opinion in almost every matter of importance. You know what he thinks of Cowper and Scott; you are certain of his estimating their beauties as he ought, and you have received every assurance of his admiring Pope no more than is proper. But how is your acquaintance to be long supported, under such extraordinary despatch of every subject for discourse? You will soon have exhausted each favourite topic. Another meeting will suffice to explain his sentiments on picturesque beauty, and second marriages, and then you can have nothing farther to ask."--“玛丽安,”威洛比刚走,埃丽诺便说,“你这—个上 午干得很有成绩呀!几乎在所有重大问题上,你都已经摸清 了威洛比先生的见解。你知道了他对考柏和司各特的看法, 确信他对他们的优美诗篇作出了应有的评价。你还绝对相信 他对波普的赞赏是恰如其分的。不过,照这样奇特的速度了 结一个个话题,你们怎么能够持久地交往下去!不用多久, 你们最喜爱的话题都会一个个谈尽说完。再见一次面就能把 他对美景和再婚的看法解说清楚,以后你就没有东西好问了 ——”
"Elinor," cried Marianne, "is this fair? is this just? are my ideas so scanty? But I see what you mean. I have been too much at my ease, too happy, too frank. I have erred against every common-place notion of decorum; I have been open and sincere where I ought to have been reserved, spiritless, dull, and deceitful--had I talked only of the weather and the roads, and had I spoken only once in ten minutes, this reproach would have been spared."“埃丽诺,”玛丽安嚷道,“这样说公平吗?合理吗? 我的思想就这么贫乏?不过,我明白你的意思。我一直太自 在,太快活,太坦率了。我违背了拘泥礼节的陈腐观念!我 不该那么坦率,那么诚挚,而应该沉默寡言,无精打采,呆 头呆脑,虚虚掩掩。我假若只是谈谈天气马路,而且十分钟 开一次口,那就不会遭此非难。”
"My love," said her mother, "you must not be offended with Elinor--she was only in jest. I should scold her myself, if she were capable of wishing to check the delight of your conversation with our new friend."-- Marianne was softened in a moment.“我的乖孩子,”她母亲说,“你不该生埃丽诺的气— —她不过是开开玩笑。她要是真想阻止你和我们新结识的朋 友快乐地交谈,我还要骂她呢。”顿时,玛丽安又变得心平 气和了。
Willoughby, on his side, gave every proof of his pleasure in their acquaintance, which an evident wish of improving it could offer. He came to them every day. To enquire after Marianne was at first his excuse; but the encouragement of his reception, to which every day gave greater kindness, made such an excuse unnecessary before it had ceased to be possible, by Marianne's perfect recovery. She was confined for some days to the house; but never had any confinement been less irksome. Willoughby was a young man of good abilities, quick imagination, lively spirits, and open, affectionate manners. He was exactly formed to engage Marianne's heart, for with all this, he joined not only a captivating person, but a natural ardour of mind which was now roused and increased by the example of her own, and which recommended him to her affection beyond every thing else.再看看威洛比。他处处表明,能结识她们委实使他感到 荣幸。显而易见,他热切希望进一步改善这种关系。他每天 都来登门拜访。起先,他以问候玛丽安为借口。但是,她们 一天天待他越来越亲切,使他深受鼓舞,没等玛丽安的身体 完全复原,这种借口已经大可不必了。玛丽安在屋里关了几 天,但是从来没有关得这样少有烦恼。威洛比是个十分精干 的小伙子,他思路敏捷,精力旺盛,性格开朗,感情充沛。 他有这样的气质,正中玛丽安的心意;因为他把这些气质不 仅和他那副迷人的仪表,而且和他那颗火热的心结合了起来 。这颗心如今为玛丽安的心所激励,变得更加火热,博得了 她的无比钟情。
His society became gradually her most exquisite enjoyment. They read, they talked, they sang together; his musical talents were considerable; and he read with all the sensibility and spirit which Edward had unfortunately wanted.和他在一起逐渐成为她的最大乐趣。他们一起读书,一 起交谈,一起唱歌。他有相当高的音乐才能,读起书来也充 满感情,富有生气,这正是爱德华不幸所缺少的。
In Mrs. Dashwood's estimation he was as faultless as in Marianne's; and Elinor saw nothing to censure in him but a propensity, in which he strongly resembled and peculiarly delighted her sister, of saying too much what he thought on every occasion, without attention to persons or circumstances. In hastily forming and giving his opinion of other people, in sacrificing general politeness to the enjoyment of undivided attention where his heart was engaged, and in slighting too easily the forms of worldly propriety, he displayed a want of caution which Elinor could not approve, in spite of all that he and Marianne could say in its support.威洛比在达什伍德太太眼里和在玛丽安眼里一样,也被 视为完美无缺。埃丽诺觉得他没有什么可以非议的地方,只 是他有个同她妹妹十分相似、因而使妹妹特别喜爱的倾向, 这就是在任何时候,对自己的想法谈论得太多,不看对象, 不分场合。他爱对别人勿忙下结论,注意力一旦被什么东西 吸引住了,便专心致志地尽情欣赏,连通常的礼貌都不顾了 ;本来是一些符合人情世故的礼仪,他也动辄加以蔑视。处 处表明他办事不够谨慎小心。对此,尽管威洛比和玛丽安极 力进行辩护,埃丽诺还是不能赞同。
Marianne began now to perceive that the desperation which had seized her at sixteen and a half, of ever seeing a man who could satisfy her ideas of perfection, had been rash and unjustifiable. Willoughby was all that her fancy had delineated in that unhappy hour and in every brighter period, as capable of attaching her; and his behaviour declared his wishes to be in that respect as earnest, as his abilities were strong.玛丽安现在开始领悟到:她十六岁半就产生一种绝望情 绪,认为一辈子也见不到一个使她称心如意的理想男人,这 未免过于轻率,毫无道理。无论是在那不幸的关头,还是在 每个快乐的时刻,威洛比都是她理想中的完人,能够引起她 的爱慕。而且他的行为表明,他在这方面的愿望是热切的, 能力是超群的。
简.奥斯丁 (1775-1817) 出生在英国汉普郡斯蒂文顿镇的一个牧师家庭,过着祥和、小康的乡居生活。兄弟姐妹共八人,奥斯丁排行第六。她从未进过正规学校,只是九岁时,曾被送往姐姐的学校伴读。她的姐姐卡桑德拉是她毕生最好的朋友,然而奥斯丁的启蒙教育却更多得之于她的父亲。奥斯丁酷爱读书写作,还在十一、二岁的时候,便已开始以写作为乐事了。成年后奥斯丁随全家迁居多次。1817 年,奥斯丁已抱病在身,为了求医方便,最后一次举家再迁。然而在到了曼彻斯特后不过两个多月,她便去世了。死后安葬在温彻斯特大教堂。简·奥斯丁终身未嫁。逝世时仅为四十二岁。 奥斯丁创作的小说,几乎都经过长时间的反复修订改写。她出版的第一部小说是《理智与情感》(1811) 。《傲慢与偏见》(1813) 是她的第二部作品。这两部作品,加上她去世后出版的《诺桑觉寺》(1818) ,都写于十八世纪的九十年代,通常算是她的早期作品。而《曼斯菲尔德庄园》(1814) 、《爱玛》(1816) 与《劝导》(1818) 则写于十九世纪,算是后期作品。 根据《简明不列颠百科全书》的说法,简.奥斯丁是“第一个现实地描绘日常平凡生活中平凡人物的小说家。她的作品反映了当时英国中产阶级生活的喜剧,显示了家庭文学的可能性。她多次探索青年女主角从恋爱到结婚中自我发现的过程。这种着力分析人物性格以及女主角和社会之间紧张关系的做法,使她的小说摆脱十八世纪的传统而接近于现代的生活。正是这种现代性,加上她的机智和风趣,她的现实主义和同情心,她的优雅的散文和巧妙的故事结构,使她的小说能长期吸引读者。当时 (十九世纪初) 流行夸张戏剧性的浪漫小说,已使人们所厌倦,奥斯丁的朴素的现实主义启清新之风,受到读者的欢迎。到二十世纪,人们才认识到她是英国摄政王时期 (1810-1820) 最敏锐的观察者,她严肃地分析了当时社会的性质和文化的质量,记录了旧社会向现代社会的转变。现代评论家也赞佩奥斯丁小说的高超的组织结构,以及她能于平凡而狭窄有限的情节中揭示生活的悲喜剧的精湛技巧。” Source:

Write out the line further on that has "trifluoromethyl: O=C(NC(F)C(F)(F)F)c1".

=====
## Deprotonation enthalpy by substituent (computed, isolated molecules, 298.15 K, ±2 kJ/mol)

substituent: molecule; product; deprotonation enthalpy (kJ/mol)
vinyl: C=CC(F)NC(=O)c1ccccc1; C=CC(F)[N-]C(=O)c1ccccc1; 1438.9
aminomethyl: NCC(F)NC(=O)c1ccccc1; NCC(F)[N-]C(=O)c1ccccc1; 1439.8
ethynyl: C#CC(F)NC(=O)c1ccccc1; C#CC(F)[N-]C(=O)c1ccccc1; 1429.5
mercapto: O=C(NC(F)S)c1ccccc1; O=C([N-]C(F)S)c1ccccc1; 1408.2
fluoro: O=C(NC(F)F)c1ccccc1; O=C([N-]C(F)F)c1ccccc1; 1410.0
formyl: O=CC(F)NC(=O)c1ccccc1; O=CC(F)[N-]C(=O)c1ccccc1; 1414.0
methyl: CC(F)NC(=O)c1ccccc1; CC(F)[N-]C(=O)c1ccccc1; 1444.0
cyano: N#CC(F)NC(=O)c1ccccc1; N#CC(F)[N-]C(=O)c1ccccc1; 1386.6
methylsulfonyl: CS(=O)(=O)C(F)NC(=O)c1ccccc1; CS(=O)(=O)C(F)[N-]C(=O)c1ccccc1; 1383.8
acetoxy: CC(=O)OC(F)NC(=O)c1ccccc1; CC(=O)OC(F)[N-]C(=O)c1ccccc1; 1413.9
isopropyl: CC(C)C(F)NC(=O)c1ccccc1; CC(C)C(F)[N-]C(=O)c1ccccc1; 1441.7
trifluoromethyl: O=C(NC(F)C(F)(F)F)c1ccccc1; O=C([N-]C(F)C(F)(F)F)c1ccccc1; 1401.3
benzyl: O=C(NC(F)Cc1ccccc1)c1ccccc1; O=C([N-]C(F)Cc1ccccc1)c1ccccc1; 1435.9
amino: NC(F)NC(=O)c1ccccc1; NC(F)[N-]C(=O)c1ccccc1; 1432.3
methoxycarbonyl: COC(=O)C(F)NC(=O)c1ccccc1; COC(=O)C(F)[N-]C(=O)c1ccccc1; 1429.4
cyclopropyl: O=C(NC(F)C1CC1)c1ccccc1; O=C([N-]C(F)C1CC1)c1ccccc1; 1441.0
hydroxy: O=C(NC(O)F)c1ccccc1; O=C([N-]C(O)F)c1ccccc1; 1417.4
dimethylamino: CN(C)C(F)NC(=O)c1ccccc1; CN(C)C(F)[N-]C(=O)c1ccccc1; 1432.9
carbamoyl: NC(=O)C(F)NC(=O)c1ccccc1; NC(=O)C(F)[N-]C(=O)c1ccccc1; 1403.9
H: O=C(NCF)c1ccccc1; O=C([N-]CF)c1ccccc1; 1446.5

4-nitrophenyl: N#CCC(=O)C(O)c1ccc([N+](=O)[O-])cc1; N#C[CH-]C(=O)C(O)c1ccc([N+](=O)[O-])cc1; 1325.6
carboxy: N#CCC(=O)C(O)C(=O)O; N#C[CH-]C(=O)C(O)C(=O)O; 1333.5
nitro: N#CCC(=O)C(O)[N+](=O)[O-]; N#C[CH-]C(=O)C(O)[N+](=O)[O-]; 1312.8
methoxymethyl: COCC(O)C(=O)CC#N; COCC(O)C(=O)[CH-]C#N; 1375.7
H: N#CCC(=O)CO; N#C[CH-]C(=O)CO; 1371.8
isopropyl: CC(C)C(O)C(=O)CC#N; CC(C)C(O)C(=O)[CH-]C#N; 1371.0

dimethylamino: CN(C)CC(=O)NCCl; CN(C)CC(=O)[N-]CCl; 1471.3
nitro: O=C(C[N+](=O)[O-])NCCl; O=C(C[N+](=O)[O-])[N-]CCl; 1400.5
phenyl: O=C(Cc1ccccc1)NCCl; O=C(Cc1ccccc1)[N-]CCl; 1448.0
acetyl: CC(=O)CC(=O)NCCl; CC(=O)CC(=O)[N-]CCl; 1433.0
hydroxymethyl: O=C(CCO)NCCl; O=C(CCO)[N-]CCl; 1425.3
dimethoxyphosphoryloxy: COP(=O)(OC)OCC(=O)NCCl; COP(=O)(OC)OCC(=O)[N-]CCl; 1420.0
methyl: CCC(=O)NCCl; CCC(=O)[N-]CCl; 1456.8
methylsulfonyl: CS(=O)(=O)CC(=O)NCCl; CS(=O)(=O)CC(=O)[N-]CCl; 1403.6
isopropyl: CC(C)CC(=O)NCCl; CC(C)CC(=O)[N-]CCl; 1452.8
tert-butyl: CC(C)(C)CC(=O)NCCl; CC(C)(C)CC(=O)[N-]CCl; 1450.5
ethyl: CCCC(=O)NCCl; CCCC(=O)[N-]CCl; 1454.7
hydroxy: O=C(CO)NCCl; O=C(CO)[N-]CCl; 1419.7
acetoxy: CC(=O)OCC(=O)NCCl; CC(=O)OCC(=O)[N-]CCl; 1436.1
cyano: N#CCC(=O)NCCl; N#CCC(=O)[N-]CCl; 1409.9
benzyl: O=C(CCc1ccccc1)NCCl; O=C(CCc1ccccc1)[N-]CCl; 1445.3
ethynyl: C#CCC(=O)NCCl; C#CCC(=O)[N-]CCl; 1450.8
bromo: O=C(CBr)NCCl; O=C(CBr)[N-]CCl; 1433.5
methylthio: CSCC(=O)NCCl; CSCC(=O)[N-]CCl; 1451.7
carboxy: O=C(O)CC(=O)NCCl; O=C(O)CC(=O)[N-]CCl; 1377.8
cyclopropyl: O=C(CC1CC1)NCCl; O=C(CC1CC1)[N-]CCl; 1456.5


Isomers (calculated, isolated molecules, 298.15 K):

C16H30N2 (±3 kJ/mol)

isomer	ΔH relative to the lowest isomer listed (kJ/mol)
C1CC[C@H]2CNC[C@H](C[C@H]3CCNC3)CC[C@H]2C1	0
C1CCC[C@H]2[C@H](CC1)CCCC[C@@H]1CNCN[C@@H]12	21
C1CC(NC[C@H]2CCNCC[C@@H]3CCCC[C@H]32)C1	75

C11H14FNO2 (±1 kJ/mol)

isomer	ΔH relative to the lowest isomer listed (kJ/mol)
CO/C(COc1ccccc1)=N/CCF	0
CO/C(COc1ccccc1)=N\CCF	15

C13H22N4O3 (±1.3 kJ/mol)
=====

trifluoromethyl: O=C(NC(F)C(F)(F)F)c1ccccc1; O=C([N-]C(F)C(F)(F)F)c1ccccc1; 1401.3